Thousands of dabbawalas who deliver home meals to working Mumbaikars have returned to their villages in search of work as the lockdown has crippled a century-old food supply chain. A majority of the dabbawalas are from Pune district and they now work in the fields. Agriculture has become refuge employer for thousands of the casually employed urban workers in cities.

“About 95 per cent dabbawalas who work in Mumbai are from Pune district and majority of them are back in their villages and have resorted to farming. I am sure that most of them would not return to Mumbai if they earn livelihood in the village. Covid-19 has shattered them from within,” says Subhash Talekar, a dabbawala himself and president of the dabbawala association. Talekar is back in Gadad village with his children. “Why would people migrate to Mumbai to live in slums if they get work in village?” he asks.

The piece is interrupted here by calculated results:
=====
Calculated bond lengths and angles of O/N=C/N[C@H]1C[C@@H]2OCCC[C@@]23CCCN[C@H]13 (gas phase, atoms numbered as in the SMILES, hydrogens last)

bond: length (Å)
O1-N2: 1.419
N2=C3: 1.278
C3-N4: 1.375
N4-C5: 1.452
C5-C6: 1.552
C6-C7: 1.550
C7-O8: 1.415
O8-C9: 1.419
C9-C10: 1.516
C10-C11: 1.525
C11-C12: 1.536
C12-C13: 1.527
C13-C14: 1.534
C14-C15: 1.526
C15-N16: 1.465
N16-C17: 1.445
C17-C5: 1.518
C12-C7: 1.535
C17-C12: 1.526

angle: value (degrees)
O1-N2-C3: 108.8
N2-C3-N4: 121.5
C3-N4-C5: 118.8
N4-C5-C6: 116.1
N4-C5-C17: 110.5
C6-C5-C17: 103.3
C5-C6-C7: 106.0
C6-C7-O8: 115.2
C6-C7-C12: 104.3
O8-C7-C12: 115.4
C7-O8-C9: 114.3
O8-C9-C10: 111.7
C9-C10-C11: 109.7
C10-C11-C12: 110.3
=====
Back to the piece.

Shetkari Sanghatana President Anil Ghanwat says the number of people in agriculture has gone up this kharif season with reverse migration. “Those who have land are cultivating and those who are landless are working as farm labourers. Agriculture is the only employment provider in villages and the government must take steps to pump in money to develop agriculture infrastructure and promote food processing industries. This is the time to ensure that villagers stay back and earn a livelihood,” he said.

“Agriculture relies heavily on casual labour and self-employment. Although not affected directly by the containment measures, the sector could become the refuge employer during the economic slowdown. In some parts of the country, a large number of casually employed urban workers, particularly in construction, have returned to their villages. This will reduce remittances while adding to the burden on rural areas in terms of both employment and food security,” the International Labour Organisation said in its document on the Covid-19 crisis’ impact on employment.

As per Census 2011, there are 263.1 million agricultural workers in the country, comprising 118.8 million cultivators and 144.3 million agricultural labourers.

Calculated conformers (gas phase, atoms numbered as in the SMILES, hydrogens last, from a machine-learned potential, ±0.4 kJ/mol)

**CN[C@H]1NCN[C@@H]1/C=N/O**

{"conformer": "1", "shape": "C1-N2-C3-N4 72°; N6-C7-C8-N9 -12°; C8-N9-O10-H22 -178°; hydrogen bond N6-H···N9 2.20 Å", "energy_above_the_lowest_kj_per_mol": 0.0}
{"conformer": "2", "shape": "C1-N2-C3-N4 73°; N6-C7-C8-N9 128°; C8-N9-O10-H22 178°", "energy_above_the_lowest_kj_per_mol": 4.2}
{"conformer": "3", "shape": "C1-N2-C3-N4 173°; N6-C7-C8-N9 133°; C8-N9-O10-H22 178°", "energy_above_the_lowest_kj_per_mol": 5.0}
{"conformer": "4", "shape": "C1-N2-C3-N4 172°; N6-C7-C8-N9 -137°; C8-N9-O10-H22 -178°", "energy_above_the_lowest_kj_per_mol": 7.2}
{"conformer": "5", "shape": "C1-N2-C3-N4 175°; N6-C7-C8-N9 -4°; C8-N9-O10-H22 -180°", "energy_above_the_lowest_kj_per_mol": 8.3}

**O=S(=O)(Nc1cnc2[nH]cnc2c1)[C@H]1C[C@H](NO)CCC[C@@H]1F**

{"conformer": "1", "shape": "O1-S2-N4-C5 52°; S2-N4-C5-C6 119°; O1-S2-C14-C15 45°; C15-C16-N17-O18 169°; C16-N17-O18-H34 127°", "energy_above_the_lowest_kj_per_mol": 0.0}
{"conformer": "2", "shape": "O1-S2-N4-C5 175°; S2-N4-C5-C6 28°; O1-S2-C14-C15 -73°; C15-C16-N17-O18 75°; C16-N17-O18-H34 -134°", "energy_above_the_lowest_kj_per_mol": 3.4}
{"conformer": "3", "shape": "O1-S2-N4-C5 49°; S2-N4-C5-C6 -71°; O1-S2-C14-C15 49°; C15-C16-N17-O18 -69°; C16-N17-O18-H34 127°", "energy_above_the_lowest_kj_per_mol": 5.9}
{"conformer": "4", "shape": "O1-S2-N4-C5 179°; S2-N4-C5-C6 -71°; O1-S2-C14-C15 -87°; C15-C16-N17-O18 179°; C16-N17-O18-H34 -121°", "energy_above_the_lowest_kj_per_mol": 14.2}
{"conformer": "5", "shape": "O1-S2-N4-C5 160°; S2-N4-C5-C6 -76°; O1-S2-C14-C15 -88°; C15-C16-N17-O18 54°; C16-N17-O18-H34 116°", "energy_above_the_lowest_kj_per_mol": 18.8}

* * *

**Proton affinity by substituent (computed, isolated molecules, 298.15 K, from a machine-learned potential, ±0.02 eV)**

{"substituent": "formyl", "molecule": "O=CNC(B(O)O)C(=O)O", "product": "O=CNC(B(O)O)C(O)=[OH+]", "proton_affinity_ev": 8.447}
{"substituent": "trifluoromethoxy", "molecule": "O=C(O)C(NOC(F)(F)F)B(O)O", "product": "OB(O)C(NOC(F)(F)F)C(O)=[OH+]", "proton_affinity_ev": 8.530}
{"substituent": "methylsulfonyl", "molecule": "CS(=O)(=O)NC(B(O)O)C(=O)O", "product": "CS(=O)(=O)NC(B(O)O)C(O)=[OH+]", "proton_affinity_ev": 8.538}
{"substituent": "fluoro", "molecule": "O=C(O)C(NF)B(O)O", "product": "OB(O)C(NF)C(O)=[OH+]", "proton_affinity_ev": 8.552}
{"substituent": "mercapto", "molecule": "O=C(O)C(NS)B(O)O", "product": "OB(O)C(NS)C(O)=[OH+]", "proton_affinity_ev": 8.703}
{"substituent": "4-methylphenyl", "molecule": "Cc1ccc(NC(B(O)O)C(=O)O)cc1", "product": "Cc1ccc(NC(B(O)O)C(O)=[OH+])cc1", "proton_affinity_ev": 8.866}
{"substituent": "2-thienyl", "molecule": "O=C(O)C(Nc1cccs1)B(O)O", "product": "OB(O)C(Nc1cccs1)C(O)=[OH+]", "proton_affinity_ev": 8.952}

{"substituent": "trifluoromethyl", "molecule": "OC(Cc1ccccc1)CC(F)(F)F", "product": "[OH2+]C(Cc1ccccc1)CC(F)(F)F", "proton_affinity_ev": 8.392}
{"substituent": "bromo", "molecule": "OC(CBr)Cc1ccccc1", "product": "[OH2+]C(CBr)Cc1ccccc1", "proton_affinity_ev": 8.485}
{"substituent": "nitrooxy", "molecule": "O=[N+]([O-])OCC(O)Cc1ccccc1", "product": "O=[N+]([O-])OCC([OH2+])Cc1ccccc1", "proton_affinity_ev": 8.520}
{"substituent": "ethynyl", "molecule": "C#CCC(O)Cc1ccccc1", "product": "C#CCC([OH2+])Cc1ccccc1", "proton_affinity_ev": 8.653}
Back to the page.

“Farming is not profitable and more people depending on agriculture will only worsen the situation. We need support to start dairies, poultries and processing units,” says Sharad Ingale, a farmer from Satara district. He said many agricultural families in Satara depend on the money which comes from villagers who work in Mumbai as farming does not fetch enough to survive.

Sampatrao Pawar. who has worked in the rural development sector for over four decades, insists that the government has to take immediate steps to make agriculture sustainable. “More people joining agriculture is not going to increase the output. The government has to allocate more money to the rural sector and create job opportunities,” he said.